Plastic surgeons can often improve scars, using procedures known as Scar Revisions.
It is important to keep in mind that no scar can ever be removed completely. During and after any kind of scar revision, it is very important to follow your surgeon's instructions. Scar revision is usually safe, but there is always a possibility of complications which can include infection, bleeding, or a reaction to the anaesthesia. In the case of hypertrophic and keloid scars, surgical removal of a scar may carry a very high risk of recurrent excessive scarring.
Scar Revisions
Chemical Peels
use chemicals to remove the top layer of the skin in order to smooth sunken scars and give the skin a more even colour. The amount of scarring and colour change determines the type of peel chosen. Deeper peels can take up to two weeks to heal. There is a risk that the treated area will end up looking either paler or darker than before.
is a technique which uses special equipment to freeze the scar tissue with liquid nitrogen or carbon dioxide. It is only effective in around 30% of cases and is mainly used to improve scars on the shoulders or back. In some cases there is a risk that the treated area will end up looking paler than before.
removes the surface of the skin with a special instrument, similar to a drill-bit. It may be helpful where the scar is raised above the level of the skin around it. Afterwards there may be pain, redness and swelling lasting from a few days to a couple of weeks. There is a risk that the treated area will end up looking either paler or darker than before.
is similar to dermabrasion, but gentler and performed without anaesthetics. Ten to twenty sessions (probably a greater number for more serious scars) are needed before there will be much difference in appearance.
sometimes called "permanent make-up", is a permanent method of colouring an area of lightened skin to make it match the surrounding skin, in what is basically a tattooing process.
Laser Surgery
can both lighten a scar and reduce the amount of scar tissue. It uses a high-energy beam to vapourise scar tissue in a session lasting anywhere from a few minutes to an hour and a half, often performed under local anesthesia, and sometimes under general anesthesia, and requires new skin to be able to grow from the deeper layers.
CO2 Lasers
are used to remove a layer of skin and expose a more natural-looking skin layer, which heals over time. During the first two weeks, quite a lot of redness and weeping of the skin can be expected. The skin may continue to show signs of pinkness or redness for several weeks following treatment. There may also be swelling and bruising, but this should only last for a couple of weeks.
Pulsed Dye Lasers
are often used to treat hypertrophic and keloid scars. These lasers do not burn off the skin surface; they target the tissue underneath and stimulate new collagen growth. Immediately after treatment, bruising appears and can last for a week or two. Treatments are repeated at intervals of six to eight weeks. It is typical to see 50% or greater improvement in hypertrophic scars after two treatment sessions. More treatment sessions are often needed to improve keloid scars. The biggest side effect is darkening or lightening of the area, which usually improves over time.
Skin Flap Surgery
is a procedure in which normal skin, along with underlying fat, blood vessels, and sometimes muscle, is moved from a healthy part of the body to the damaged part. It is usually used when the area needing reconstruction does not have the blood supply needed to support a skin graft. In some flaps, the blood supply remains joined at one end to the donor site (the place the skin is taken from); in others, the blood vessels in the flap are re-joined to vessels at the new site.
Skin Grafting
is taking undamaged skin from one part of the body (the "donor site") and using it to replace the skin in a damaged area (the "recipient site"). All grafts leave some scarring at the donor and recipient sites, so grafting as a scar revision procedure is usually only used for really bad or really tight scars. (Read more about skin grafting.)
Tissue Expansion
is a procedure which enables the body to grow extra skin for use in reconstructing almost any part of the body. The surgeon will make an incision (cut) next to the area of skin to be repaired, create a pocket beneath the skin, and insert a silicone balloon expander in the pocket. The expander includes a tiny tube and a self-sealing valve, which is usually left just beneath the surface of the skin. Once the incision has healed, the surgeon can inject saline solution (germ-free salty water) through the valve into the expander. These injections are repeated at intervals, gradually filling the expander. As the expander gets bigger, the skin over it will stretch. When the skin has stretched enough, the surgeon will do a second operation to remove the expander and re-position the new skin. Most tissue expansion patients experience only mild discomfort, and can follow their normal lifestyle while the expander is in place. Complications are rare, but sometimes an infection will develop around the expander. If this happens, the expander may need to be removed until the infection disappears. Occasionally, a leak can occur in the silicone expander, but this will do no harm, because saline solution is similar to the fluid (liquid) normally found between the cells of the body.

is a surgical technique used to reposition a scar so that it more closely follows the natural lines and creases of the skin, where it will be less noticeable. It can also relieve the tightness caused by a contracture. In this procedure, the old scar is removed and new incisions are made on each side, creating small triangular flaps of skin. These flaps are then rearranged and interlocked to cover the wound at a different angle, giving the scar a 'Z' pattern. The wound is closed with fine stitches, which are removed a few days later. The new scar should be thinner and less visible.

Task:
Keep only the lines further down with "shape".

Data:
~~~
**Conformers, calculated (isolated molecules, atoms numbered as in the SMILES, hydrogens last, ±0.004 eV)**

CC(C)(C)[C@H]1CCCC[C@]2(C(F)(F)B(O)O)CCCSC[C@@H]12

conformer	shape	relative energy (eV)
1	C1-C2-C5-C6 -173°; C9-C10-C11-F12 -165°; C10-C11-B14-O15 135°; C11-B14-O15-H41 -2°; C11-B14-O16-H42 -174°	0.000
2	C1-C2-C5-C6 70°; C9-C10-C11-F12 67°; C10-C11-B14-O15 -116°; C11-B14-O15-H41 -170°; C11-B14-O16-H42 0°	0.060
3	C1-C2-C5-C6 -173°; C9-C10-C11-F12 -57°; C10-C11-B14-O15 60°; C11-B14-O15-H41 172°; C11-B14-O16-H42 3°	0.127
4	C1-C2-C5-C6 -173°; C9-C10-C11-F12 70°; C10-C11-B14-O15 -122°; C11-B14-O15-H41 -175°; C11-B14-O16-H42 169°	0.152
5	C1-C2-C5-C6 62°; C9-C10-C11-F12 -42°; C10-C11-B14-O15 -102°; C11-B14-O15-H41 -175°; C11-B14-O16-H42 175°	0.365

CC(C)(C)[C@H]1CCCC[C@@]2(C(F)(F)B(O)O)CCCSC[C@H]12

conformer	shape	relative energy (eV)
1	C1-C2-C5-C6 -174°; C9-C10-C11-F12 -56°; C10-C11-B14-O15 -105°; C11-B14-O15-H41 -3°; C11-B14-O16-H42 176°	0.000
2	C1-C2-C5-C6 67°; C9-C10-C11-F12 -65°; C10-C11-B14-O15 98°; C11-B14-O15-H41 173°; C11-B14-O16-H42 -1°	0.056
3	C1-C2-C5-C6 -48°; C9-C10-C11-F12 -51°; C10-C11-B14-O15 -76°; C11-B14-O15-H41 -178°; C11-B14-O16-H42 179°	0.198
4	C1-C2-C5-C6 -173°; C9-C10-C11-F12 61°; C10-C11-B14-O15 58°; C11-B14-O15-H41 173°; C11-B14-O16-H42 -174°	0.288
5	C1-C2-C5-C6 -48°; C9-C10-C11-F12 -155°; C10-C11-B14-O15 -92°; C11-B14-O15-H41 -176°; C11-B14-O16-H42 178°	0.291
~~~

Answer:
conformer	shape	relative energy (eV)
conformer	shape	relative energy (eV)